== Given ==
+++
# Crystal structure (computed, ±0.7 kcal/mol per atom)

PrB7IO15
Space group P2_1/c (No. 14), 96 atoms in the conventional cell
Cell: a = 7.809 Å, b = 16.646 Å, c = 12.521 Å, β = 128.30 °
Pr ×4; neighbours 9 O at 2.23–2.67 Å
B ×4; neighbours 3 O at 1.36 Å
B ×4; neighbours 4 O at 1.41–1.51 Å
B ×4; neighbours 4 O at 1.42–1.49 Å
B ×4; neighbours 4 O at 1.40–1.50 Å
B ×4; neighbours 3 O at 1.36 Å
B ×4; neighbours 3 O at 1.34–1.38 Å
B ×4; neighbours 3 O at 1.36 Å
I ×4; neighbours 1 O at 2.02 Å
O ×4; neighbours 2 B at 1.36–1.42 Å
O ×4; neighbours 2 B at 1.37–1.46 Å, 1 Pr at 2.54 Å
O ×4; neighbours 2 B at 1.37–1.46 Å, 1 Pr at 2.54 Å
O ×4; neighbours 3 B at 1.49 Å
O ×4; neighbours 2 B at 1.36–1.46 Å, 1 Pr at 2.59 Å
O ×4; neighbours 2 B at 1.34–1.36 Å
O ×4; neighbours 2 B at 1.36–1.40 Å
O ×4; neighbours 2 B at 1.36–1.41 Å
O ×4; neighbours 2 B at 1.36–1.49 Å, 1 Pr at 2.55 Å
O ×4; neighbours 1 O at 1.50 Å, 1 I at 2.02 Å, 1 Pr at 2.67 Å
O ×4; neighbours 2 B at 1.36–1.47 Å, 1 Pr at 2.55 Å
O ×4; neighbours 1 O at 1.42 Å, 1 Pr at 2.23 Å
O ×4; neighbours 2 B at 1.36–1.49 Å, 1 Pr at 2.59 Å
O ×4; neighbours 2 O at 1.42–1.50 Å, 1 Pr at 2.41 Å
O ×4; neighbours 1 B at 1.38 Å
Volume 319.3 Å³ per formula unit, formation energy -1244 kcal/mol

* * *

# Crystal structure (±0.03 eV per atom)

Na7Ti13O26
Space group P-1 (No. 2), 46 atoms in the conventional cell
Cell: a = 5.130 Å, b = 10.631 Å, c = 11.160 Å, α = 65.72 °, β = 86.09 °, γ = 81.11 °
Na ×2 at 0.4209 0.8094 0.8459; neighbours 6 O at 2.34–2.44 Å
Na ×2 at 0.6903 0.8861 0.3068; neighbours 6 O at 2.33–2.57 Å
Na ×2 at 0.2686 0.4200 0.5380; neighbours 6 O at 2.34–2.42 Å
Na ×1 at 0.5000 0.5000 0.0000; neighbours 6 O at 2.35–2.43 Å
Ti ×2 at 0.8120 0.7626 0.6279; neighbours 6 O at 1.92–2.11 Å, 1 Ti at 2.80 Å
Ti ×2 at 0.5661 0.6901 0.1591; neighbours 6 O at 1.96–2.07 Å, 1 Ti at 2.79 Å
Ti ×2 at 0.0342 0.8414 0.0747; neighbours 6 O at 1.95–2.08 Å, 1 Ti at 2.82 Å
Ti ×2 at 0.2730 0.9198 0.5231; neighbours 6 O at 1.90–2.06 Å
Ti ×1 at 0.5000 0.0000 0.0000; neighbours 6 O at 1.94–1.98 Å
Ti ×2 at 0.6780 0.3841 0.3105; neighbours 6 O at 1.92–2.09 Å, 1 Ti at 2.80 Å
Ti ×2 at 0.8764 0.4487 0.7736; neighbours 6 O at 1.97–2.12 Å, 2 Ti at 2.79–2.82 Å
O ×2 at 0.1445 0.7881 0.6954; neighbours 3 Ti at 1.94–2.01 Å, 1 Na at 2.37 Å
O ×2 at 0.2738 0.6767 0.0573; neighbours 3 Ti at 2.00–2.05 Å, 2 Na at 2.34 Å
O ×2 at 0.4917 0.7569 0.5229; neighbours 3 Ti at 1.91–2.11 Å, 2 Na at 2.39–2.47 Å
O ×2 at 0.8882 0.7054 0.2474; neighbours 3 Ti at 1.97–2.05 Å, 2 Na at 2.35–2.37 Å
O ×2 at 0.1989 0.9863 0.9123; neighbours 3 Ti at 1.94–2.08 Å, 2 Na at 2.34–2.40 Å
O ×2 at 0.9462 0.9094 0.4593; neighbours 3 Ti at 1.90–2.06 Å, 1 Na at 2.33 Å
O ×2 at 0.5673 0.9433 0.6246; neighbours 3 Ti at 1.93–2.11 Å, 2 Na at 2.42 Å
O ×2 at 0.3556 0.8601 0.1602; neighbours 3 Ti at 1.96–2.03 Å, 1 Na at 2.57 Å
O ×2 at 0.7184 0.8344 0.9915; neighbours 3 Ti at 1.95–2.07 Å, 1 Na at 2.42 Å
O ×2 at 0.2092 0.4769 0.8499; neighbours 3 Ti at 1.92–2.07 Å, 1 Na at 2.43 Å
O ×2 at 0.5636 0.4544 0.6731; neighbours 3 Ti at 2.00–2.02 Å, 2 Na at 2.36 Å
O ×2 at 0.3487 0.3698 0.2220; neighbours 3 Ti at 1.92–2.11 Å, 2 Na at 2.43 Å
O ×2 at 0.9700 0.4023 0.3982; neighbours 3 Ti at 1.92–2.12 Å, 2 Na at 2.34–2.42 Å
Volume 548.2 Å³ per formula unit, formation energy -134.75 eV per formula unit
+++

== Exercise ==
Copy the lines before this exactly.

== Solution ==
# Crystal structure (computed, ±0.7 kcal/mol per atom)

PrB7IO15
Space group P2_1/c (No. 14), 96 atoms in the conventional cell
Cell: a = 7.809 Å, b = 16.646 Å, c = 12.521 Å, β = 128.30 °
Pr ×4; neighbours 9 O at 2.23–2.67 Å
B ×4; neighbours 3 O at 1.36 Å
B ×4; neighbours 4 O at 1.41–1.51 Å
B ×4; neighbours 4 O at 1.42–1.49 Å
B ×4; neighbours 4 O at 1.40–1.50 Å
B ×4; neighbours 3 O at 1.36 Å
B ×4; neighbours 3 O at 1.34–1.38 Å
B ×4; neighbours 3 O at 1.36 Å
I ×4; neighbours 1 O at 2.02 Å
O ×4; neighbours 2 B at 1.36–1.42 Å
O ×4; neighbours 2 B at 1.37–1.46 Å, 1 Pr at 2.54 Å
O ×4; neighbours 2 B at 1.37–1.46 Å, 1 Pr at 2.54 Å
O ×4; neighbours 3 B at 1.49 Å
O ×4; neighbours 2 B at 1.36–1.46 Å, 1 Pr at 2.59 Å
O ×4; neighbours 2 B at 1.34–1.36 Å
O ×4; neighbours 2 B at 1.36–1.40 Å
O ×4; neighbours 2 B at 1.36–1.41 Å
O ×4; neighbours 2 B at 1.36–1.49 Å, 1 Pr at 2.55 Å
O ×4; neighbours 1 O at 1.50 Å, 1 I at 2.02 Å, 1 Pr at 2.67 Å
O ×4; neighbours 2 B at 1.36–1.47 Å, 1 Pr at 2.55 Å
O ×4; neighbours 1 O at 1.42 Å, 1 Pr at 2.23 Å
O ×4; neighbours 2 B at 1.36–1.49 Å, 1 Pr at 2.59 Å
O ×4; neighbours 2 O at 1.42–1.50 Å, 1 Pr at 2.41 Å
O ×4; neighbours 1 B at 1.38 Å
Volume 319.3 Å³ per formula unit, formation energy -1244 kcal/mol

* * *

# Crystal structure (±0.03 eV per atom)

Na7Ti13O26
Space group P-1 (No. 2), 46 atoms in the conventional cell
Cell: a = 5.130 Å, b = 10.631 Å, c = 11.160 Å, α = 65.72 °, β = 86.09 °, γ = 81.11 °
Na ×2 at 0.4209 0.8094 0.8459; neighbours 6 O at 2.34–2.44 Å
Na ×2 at 0.6903 0.8861 0.3068; neighbours 6 O at 2.33–2.57 Å
Na ×2 at 0.2686 0.4200 0.5380; neighbours 6 O at 2.34–2.42 Å
Na ×1 at 0.5000 0.5000 0.0000; neighbours 6 O at 2.35–2.43 Å
Ti ×2 at 0.8120 0.7626 0.6279; neighbours 6 O at 1.92–2.11 Å, 1 Ti at 2.80 Å
Ti ×2 at 0.5661 0.6901 0.1591; neighbours 6 O at 1.96–2.07 Å, 1 Ti at 2.79 Å
Ti ×2 at 0.0342 0.8414 0.0747; neighbours 6 O at 1.95–2.08 Å, 1 Ti at 2.82 Å
Ti ×2 at 0.2730 0.9198 0.5231; neighbours 6 O at 1.90–2.06 Å
Ti ×1 at 0.5000 0.0000 0.0000; neighbours 6 O at 1.94–1.98 Å
Ti ×2 at 0.6780 0.3841 0.3105; neighbours 6 O at 1.92–2.09 Å, 1 Ti at 2.80 Å
Ti ×2 at 0.8764 0.4487 0.7736; neighbours 6 O at 1.97–2.12 Å, 2 Ti at 2.79–2.82 Å
O ×2 at 0.1445 0.7881 0.6954; neighbours 3 Ti at 1.94–2.01 Å, 1 Na at 2.37 Å
O ×2 at 0.2738 0.6767 0.0573; neighbours 3 Ti at 2.00–2.05 Å, 2 Na at 2.34 Å
O ×2 at 0.4917 0.7569 0.5229; neighbours 3 Ti at 1.91–2.11 Å, 2 Na at 2.39–2.47 Å
O ×2 at 0.8882 0.7054 0.2474; neighbours 3 Ti at 1.97–2.05 Å, 2 Na at 2.35–2.37 Å
O ×2 at 0.1989 0.9863 0.9123; neighbours 3 Ti at 1.94–2.08 Å, 2 Na at 2.34–2.40 Å
O ×2 at 0.9462 0.9094 0.4593; neighbours 3 Ti at 1.90–2.06 Å, 1 Na at 2.33 Å
O ×2 at 0.5673 0.9433 0.6246; neighbours 3 Ti at 1.93–2.11 Å, 2 Na at 2.42 Å
O ×2 at 0.3556 0.8601 0.1602; neighbours 3 Ti at 1.96–2.03 Å, 1 Na at 2.57 Å
O ×2 at 0.7184 0.8344 0.9915; neighbours 3 Ti at 1.95–2.07 Å, 1 Na at 2.42 Å
O ×2 at 0.2092 0.4769 0.8499; neighbours 3 Ti at 1.92–2.07 Å, 1 Na at 2.43 Å
O ×2 at 0.5636 0.4544 0.6731; neighbours 3 Ti at 2.00–2.02 Å, 2 Na at 2.36 Å
O ×2 at 0.3487 0.3698 0.2220; neighbours 3 Ti at 1.92–2.11 Å, 2 Na at 2.43 Å
O ×2 at 0.9700 0.4023 0.3982; neighbours 3 Ti at 1.92–2.12 Å, 2 Na at 2.34–2.42 Å
Volume 548.2 Å³ per formula unit, formation energy -134.75 eV per formula unit